Aviation Design Software
There is an urgent need to help revive an ailing domestic general aviation industry in the United States. That imperative is receiving increased attention by NASA.
To this end, by way of a Langley Research Center Phase I Small Business Innovation Research (SBIR) contract, DARcorporation of Lawrence, Kansas has made the art of designing a general aviation aircraft far easier and less expensive.
Today's elite corps of aircraft manufacturers utilize powerful computers capable of running expensive Computer Aided Design (CAD) software. But the majority of small General Aviation manufacturers cannot afford these investments. Rather, small firms design on paper or with computers utilizing self-generated programs on spreadsheets.
DARcorporation has developed a General Aviation CAD package. This affordable, user-friendly preliminary design system for General Aviation aircraft runs on the popular 486 IBM-compatible personal computers. The system gives the design engineer the tools to briskly evolve an aircraft configuration from weight sizing and wing loading to stability and control surface requirements, among a host of parameters.
A Phase II SBIR contract was awarded by NASA to the company, resulting in a commercial product that the firm is now marketing. Individuals who are taking the home-built approach, small manufacturers of General Aviation airplanes, as well as students and others interested in the design and analysis of aircraft are possible users of the package.
DARcorporation's General Aviation Computer Aided Design (G.A.-CAD) package can reduce design and development time by 50 percent, replacing tedious hand calculations. Typically, design cycle times of two to four years are required to fully conceive a General Aviation aircraft. G.A.-CAD can reduce this time period by half, notes William Anemaat, Vice President of DARcorporation.
The G.A.-CAD enables a user to analyze an existing design, make small changes to one part of the aircraft, and then rapidly determine the effect of the modification to all other aspects of the plane design. All applicable performance and flying quality regulations are embedded in the program. This gives the designer an immediate judgment as to whether or not the design meets air worthiness regulations. Such a feature, therefore, benefits those manufacturers with little experience in obtaining General Aviation aircraft certification.
-- simulation data --
<<<
Relaxed crystal structures (calculated, from a machine-learned potential, ±6 kJ/mol per atom)

Cr2Te3
Space group P-31c (No. 163), 20 atoms in the conventional cell
Cell: a = 6.801 Å, c = 12.129 Å
Cr ×2 at 0.3333 0.6667 0.2500
Cr ×2 at 0.0000 0.0000 0.0000
Cr ×4 at 0.3333 0.6667 0.9950
Te ×12 at 0.3304 0.9987 0.3754
Volume 121.5 Å³ per formula unit, formation energy -171 kJ/mol

TbNp3
Space group I4/mmm (No. 139), 8 atoms in the conventional cell
Cell: a = 4.646 Å, c = 9.333 Å
Tb ×2 at 0.5000 0.5000 0.5000
Np ×4 at 0.0000 0.5000 0.2500
Np ×2 at 0.5000 0.5000 0.0000
Volume 100.7 Å³ per formula unit, formation energy 124 kJ/mol
Same arrangement of atoms: Pm3Pa

CuGa2Se3O10
Space group Pmna (No. 53), 64 atoms in the conventional cell
Cell: a = 6.543 Å, b = 9.649 Å, c = 13.014 Å
Ga ×4 at 0.2500 0.7225 0.7500
Ga ×4 at 0.0000 0.5030 0.6249
Cu ×4 at 0.2500 0.1682 0.7500
Se ×4 at 0.0000 0.9488 0.8800
Se ×4 at 0.0000 0.4194 0.8697
Se ×4 at 0.0000 0.1940 0.5300
O ×4 at 0.0000 0.6637 0.7044
O ×8 at 0.2016 0.8431 0.8607
O ×4 at 0.0000 0.0454 0.7703
O ×4 at 0.0000 0.3631 0.7435
O ×8 at 0.1978 0.5326 0.8691
O ×8 at 0.2081 0.1766 0.6051
O ×4 at 0.0000 0.3741 0.5145
Volume 205.4 Å³ per formula unit, formation energy -2050 kJ/mol

Relaxed crystal structures (±1.2 kcal/mol per atom)

### LiWP4O12
Space group P2_1/c (No. 14), 72 atoms in the conventional cell
Cell: a = 7.336 Å, b = 12.728 Å, c = 11.392 Å, β = 127.82 °
Li ×4 at 0.0481 0.2303 0.5783; neighbours 4 O at 1.90–2.45 Å
P ×4 at 0.5954 0.3760 0.7138; neighbours 4 O at 1.48–1.59 Å
P ×4 at 0.4984 0.5938 0.6861; neighbours 4 O at 1.46–1.61 Å
P ×4 at 0.8817 0.1159 0.7927; neighbours 4 O at 1.46–1.61 Å
P ×4 at 0.9261 0.9109 0.7093; neighbours 4 O at 1.50–1.58 Å
W ×4 at 0.5112 0.8054 0.5427; neighbours 6 O at 2.08–2.21 Å
O ×4 at 0.3646 0.6663 0.5538; neighbours 1 P at 1.51 Å, 1 W at 2.12 Å
O ×4 at 0.7152 0.9358 0.5550; neighbours 1 P at 1.50 Å, 1 W at 2.18 Å
O ×4 at 0.8177 0.1604 0.6495; neighbours 1 P at 1.50 Å, 1 W at 2.08 Å, 1 Li at 2.45 Å
O ×4 at 0.4869 0.2834 0.6142; neighbours 1 P at 1.48 Å, 1 W at 2.12 Å
O ×4 at 0.4845 0.4798 0.6197; neighbours 2 P at 1.58–1.61 Å
O ×4 at 0.9832 0.6794 0.5721; neighbours 1 P at 1.46 Å, 1 Li at 1.96 Å
O ×4 at 0.4113 0.8787 0.6587; neighbours 1 P at 1.48 Å, 1 W at 2.08 Å
O ×4 at 0.8608 0.3857 0.7854; neighbours 2 P at 1.56–1.59 Å
O ×4 at 0.1400 0.3179 0.7417; neighbours 1 P at 1.51 Å, 1 Li at 1.90 Å, 1 W at 2.21 Å
O ×4 at 0.9862 0.5068 0.6805; neighbours 2 P at 1.58–1.61 Å
O ×4 at 0.6501 0.0731 0.7581; neighbours 2 P at 1.58 Å
O ×4 at 0.2619 0.1195 0.6907; neighbours 1 P at 1.46 Å, 1 Li at 1.90 Å
Volume 210.1 Å³ per formula unit, formation energy -927 kcal/mol

### RbMoIO6
Space group Pna2_1 (No. 33), 36 atoms in the conventional cell
Cell: a = 7.681 Å, b = 10.164 Å, c = 7.355 Å
Rb ×4 at 0.0226 0.6162 0.8566; neighbours 11 O at 2.89–3.71 Å
Mo ×4 at 0.5067 0.5312 0.0964; neighbours 6 O at 1.72–2.28 Å
I ×4 at 0.2803 0.7405 0.4336; neighbours 3 O at 1.81–1.83 Å
O ×4 at 0.2779 0.3932 0.0463; neighbours 1 I at 1.82 Å, 1 Mo at 2.28 Å, 2 Rb at 3.25–3.31 Å
O ×4 at 0.3676 0.6617 0.6375; neighbours 1 I at 1.83 Å, 1 Mo at 2.21 Å, 2 Rb at 3.02–3.14 Å
O ×4 at 0.1293 0.1556 0.5281; neighbours 1 Mo at 1.72 Å, 2 Rb at 2.89–2.98 Å
O ×4 at 0.7044 0.6074 0.1268; neighbours 1 Mo at 1.72 Å, 3 Rb at 3.15–3.71 Å
O ×4 at 0.4357 0.5226 0.3382; neighbours 2 Mo at 1.86–2.03 Å
O ×4 at 0.5741 0.8460 0.4291; neighbours 1 I at 1.81 Å, 2 Rb at 2.89–3.19 Å
>>>
Engineering Systems, Inc. (ESI) of Colorado Springs, Colorado, is using the DARcorporation's software for aircraft analysis. A small consulting firm in simulator development and a broad spectrum of other engineering disciplines, ESI used the software in the development of an aerodynamic model of the Airbus A320 jet transport for a training device. "We are pleased with the program and have found that the initial cost was quickly repaid in reduced labor costs," said ESI's Director of Aeronautical Engineering, Dr. David L. Kohlman.
Modeled after DARcorporation's work on Advanced Aircraft Analysis (AAA) software, the G.A.-CAD package features ten discrete modules: weight, performance, geometry, aerodynamics, thrust/power, stability and control, dynamics, loads, structures, and cost. These features improve product design. More alternative designs can be evaluated in the same time span, which can lead to improved quality.
By using the cost module, various expenses in airplane design programs can be computed. Research and development, manufacturing, prototype, and direct and indirect operating costs can be estimated using this module.
G.A.-CAD incorporates a user-interface based on the Microsoft Windows ® operating system, making the software package highly user-friendly.
Having the software package at various General Aviation manufacturing sites, DARcorporation expects to see significant improvement of competitiveness, and should bolster the chances of success for newly established companies.
® Windows is a registered trademark of Microsoft Corporatione

DARcorporation's General Aviation Computer Aided Design (G.A.-CAD) package can cut in half the design and development time of a general aviation aircraft. NASA SBIR funding helped bring the software to the computer screen.